Thursday, March 31, 2011

I'm a big kid now!

 I can't believe all of the things that Kambri has been learning lately. She is definitely not a little toddler anymore. She is getting so big. I am sad, but excited for all of the things she will be able to learn and do. So any who she decided last week that she wanted her training wheels off. I have been trying to get her to do this for awhile, but she is the kind of girl that it has to be HER idea!!!  
Brandon started out helping her and she was doing so well. (pictures are from my phone so not so hot) Our driveway is pretty nice to learn on. It has a little hill and we would just get her going on the hill and then she started riding by herself. It was that quick. By the time I was done helping her she was doing so awesome. 

 I really can't believe how well she did and how quickly she caught on to the whole bike riding thing.  She would fall and get sad and then say "Again Mom again"  She told me that five year olds don't quit!!! How cute is that?! 
 This is the next day in her jammies because she was sooo excited to keep riding. And it only took her one day to figure out how to start on her own too.  She acts like she has been riding her bike for months not weeks. She loves it and is grateful (as am I) that it has been nice enough outside for her to ride. I love this little girl so much and now I just need to get myself a bike so we can go on bike rides together:)

Friday, March 18, 2011

Hitting the Slopes

  We have had a great time skiing this winter.  My cute brother Dennin and my Mom have taken Kambri and Halen a few times up to Powder.  He said that Kambri did so well and is getting really good at skiing. Even though I am really sick of winter it would be nice if he could take her one more time:)
 We headed up to Snow Basin with Brandon's family. Here are the cute kiddos getting ready to ski!
 This is the first year we have taken Bennett and he loved it.  I was a little worried how he would do, but he just wanted to sit on his skiis and go faster. He really did a good job. 
 Getting ready to hit the slopes!
 My cute little guy and me. I was the lucky one that got to help him most of the day. He had a lot of fun and loved wearing his helmet and ski boots.
 Kambri and Bryndie on the ski lift. I was surprised at how much Kambri likes to ski. She never complains about the cold and just has fun. 
 This is such a cute picture. All of the girls with their Papa:)

 Kambri wanted to go on the bumps the whole time.  She is a natural, hopefully we can keep going every winter and she will love skiing as much as I do. 
Nana and Bennett going down the hill. I love how cute and little he looks still:)
And Last but not least I got to go skiing with my hubby and no kids!!! This is the first time in four years that I have done this and we could not have picked a better day. Fresh powder and blue skies.  It was so so so much fun I loved it.  I don't know if I should have gone because now I know what I have been missing. Hopefully we can go again next year with just the adults:)

Monday, March 7, 2011

Unrelated to the page above, numbers from a calculation:
Crystal structure (calculated, ±0.03 eV per atom)

### Li3CoMnO5
Space group Cm (No. 8), 40 atoms in the conventional cell
Cell: a = 21.038 Å, b = 2.844 Å, c = 5.805 Å, β = 97.59 °
Li ×2 at 0.2005 0.0000 0.0957; neighbours 6 O at 2.02–2.18 Å
Li ×2 at 0.3947 0.0000 0.6906; neighbours 6 O at 1.96–2.34 Å
Li ×2 at 0.1080 0.5000 0.3125; neighbours 6 O at 1.92–2.19 Å
Li ×2 at 0.2913 0.5000 0.8822; neighbours 5 O at 2.02–2.14 Å
Li ×2 at 0.4998 0.5000 0.4986; neighbours 6 O at 1.95–2.17 Å
Li ×2 at 0.1993 0.0000 0.6059; neighbours 6 O at 2.02–2.12 Å
Mn ×2 at 0.0023 0.0000 0.0027; neighbours 6 O at 1.84–1.96 Å
Mn ×2 at 0.1047 0.5000 0.7970; neighbours 6 O at 1.75–2.06 Å
Co ×2 at 0.3932 0.0000 0.2084; neighbours 6 O at 1.87–2.38 Å
Co ×2 at 0.2847 0.5000 0.4063; neighbours 6 O at 1.76–2.55 Å
O ×2 at 0.3009 0.0000 0.6417; neighbours 4 Li at 1.96–2.12 Å, 2 Co at 1.97 Å
O ×2 at 0.0068 0.5000 0.2212; neighbours 2 Mn at 1.90 Å, 3 Li at 2.13–2.17 Å, 1 Co at 2.38 Å
O ×2 at 0.1888 0.5000 0.8459; neighbours 1 Mn at 1.75 Å, 5 Li at 2.02–2.14 Å
O ×2 at 0.4065 0.5000 0.4363; neighbours 3 Co at 1.94–2.55 Å, 3 Li at 1.95–2.09 Å
O ×2 at 0.0961 0.0000 0.0222; neighbours 3 Mn at 1.96 Å, 3 Li at 2.18 Å
O ×2 at 0.0978 0.0000 0.5789; neighbours 2 Mn at 1.90 Å, 4 Li at 2.05–2.13 Å
O ×2 at 0.3035 0.0000 0.1575; neighbours 3 Co at 1.87–2.10 Å, 3 Li at 2.13–2.15 Å
O ×2 at 0.0065 0.5000 0.7806; neighbours 3 Mn at 1.93–2.06 Å, 3 Li at 2.16–2.34 Å
O ×2 at 0.2002 0.5000 0.3468; neighbours 1 Co at 1.76 Å, 5 Li at 1.92–2.07 Å
O ×2 at 0.4142 0.5000 0.9689; neighbours 1 Mn at 1.84 Å, 2 Co at 2.08 Å, 2 Li at 2.15 Å
Volume 86.1 Å³ per formula unit, formation energy -18.93 eV per formula unit
(end of the data)

Cute Little Blue Brynnie!

This is my beautiful Blue Brynnie!!!  She was playing downstairs and the next thing we knew she was covered in BLUE. She had gotten into the chalk for the pool table.  We couldn't stop laughing she looked so silly. I'm glad I had my phone to take these cute pictures.  Oh boy we love her so much:)

Wednesday, March 2, 2011

Rock Climbing

 We headed over to the Ogden climbing gym awhile ago with our great neighbors. This place is so cool. It is in the old cannery in Ogden. Huge open windows and tons of walls to climb.  This is how Kambri started the day a little nervous. She went from this.
To this. Getting some instructions from Daddy doing good! 
 Getting more comfortable and starting to like it. 

 And finally to this. Seriously she did so awesome, I was really proud of her.  She is always willing to try anything and usually ends up loving it.  Kind of like me! She made it all the way to the top and had so much fun doing it.  
 Bennett got in on the action a little bit.  He still needs a little more coordination to get to the top:)
I was able to try it out too. Kambri decided to take some pictures of me climbing. I don't think I have ever done this and it was really fun. Also really hard, I thought my arms were going to fall off.  

 The girls! Brynn had fun crawling around on the ground and watching all of the action. 
 Here are the kiddos, Devin is our little neighbor friend he is a pro climber too. 
 And of course Brandon did awesome, he always does. We had so much fun and hopefully we can go back soon. Thanks so much for taking us, it's nice to have great neighbors!!!